=====
Relaxed crystal structure (computed, ±0.03 eV per atom)

### MgCu2Te2O8
Space group P2_1/c (No. 14), 52 atoms in the conventional cell
Cell: a = 6.281 Å, b = 8.800 Å, c = 11.690 Å, β = 96.31 °
Mg ×4 at 0.3798 0.8597 0.5389; neighbours 6 O at 2.01–2.24 Å
Cu ×4 at 0.6955 0.8431 0.3517; neighbours 5 O at 1.91–2.23 Å
Cu ×4 at 0.1354 0.9300 0.0884; neighbours 5 O at 1.91–2.34 Å
Te ×4 at 0.4271 0.5735 0.3726; neighbours 6 O at 1.85–2.24 Å
Te ×4 at 0.9016 0.8994 0.6557; neighbours 3 O at 1.84–1.89 Å
O ×4 at 0.3976 0.7159 0.8692; neighbours 1 Te at 1.86 Å, 1 Cu at 1.97 Å, 1 Mg at 2.11 Å
O ×4 at 0.8530 0.0244 0.1079; neighbours 1 Te at 1.85 Å, 2 Cu at 1.99–2.34 Å
O ×4 at 0.3107 0.4298 0.9695; neighbours 1 Te at 1.89 Å, 2 Mg at 2.05 Å, 1 Cu at 2.23 Å
O ×4 at 0.4512 0.8818 0.0621; neighbours 2 Te at 1.97–2.24 Å, 1 Cu at 2.08 Å, 1 Mg at 2.18 Å
O ×4 at 0.0160 0.0916 0.6544; neighbours 1 Te at 1.84 Å, 1 Cu at 1.91 Å
O ×4 at 0.2717 0.1224 0.1166; neighbours 2 Cu at 1.91–1.98 Å, 1 Te at 1.93 Å
O ×4 at 0.5839 0.4643 0.7849; neighbours 1 Te at 1.87 Å, 1 Cu at 1.96 Å, 1 Mg at 2.24 Å
O ×4 at 0.0947 0.7152 0.0780; neighbours 1 Te at 1.89 Å, 1 Cu at 1.91 Å, 1 Mg at 2.01 Å
Volume 160.6 Å³ per formula unit, formation energy -16.75 eV per formula unit
=====

How many lines above contain "computed"?

1